Task:
Starting at the line with "-69.3; CdCl2", write out the rest of the lines below.

Data:
/*
Lowest-energy products of mixtures of solids, 0 K (calculated, from a machine-learned potential)

CsI + NdI3: no products of lower energy found
SiS2 + 4 Pt ⟶ 2 PtS + Pt2Si   -109 ± 20 kJ/mol
HfF4 + FeF2: no products of lower energy found
MoO3 + UO3 ⟶ UMoO6   -15 ± 13 kJ/mol
2 CsF + Sm ⟶ 2 Cs + SmF2   -70 ± 10 kJ/mol
Ga2O3 + PbO2: no products of lower energy found
2 AuBr3 + 3 PBr3 ⟶ 2 Au + 3 PBr5   -21 ± 40 kJ/mol
6 PbSe2 + 6 Pt ⟶ 6 PbSe + Pt5Se4 + PtSe2   -387 ± 90 kJ/mol


Polymorphs of Cs2ZnI4 (±7 meV/atom)

1) Pnma, 311.8 Å³ per formula unit, relative energy 0 meV/atom; a = 10.708 Å, b = 8.174 Å, c = 14.248 Å
   Cs: 9 to 11 I at 3.75–4.70 Å
   Zn: 4 I at 2.60–2.61 Å
   I: 1 Zn at 2.60–2.61 Å, 5 Cs at 3.75–4.70 Å
2) Pna2_1, 311.6 Å³ per formula unit, relative energy 0 meV/atom; a = 32.171 Å, b = 14.208 Å, c = 8.180 Å
   Cs: 9 to 11 I at 3.76–4.85 Å
   Zn: 4 I at 2.59–2.61 Å
   I: 1 Zn at 2.59–2.61 Å, 5 Cs at 3.76–4.85 Å


Reaction energies between solids at 0 K

2 CsI + ZnSe ⟶ Cs2Se + ZnI2
Formation energies (kcal/mol): CsI -83; ZnSe -43; Cs2Se -89; ZnI2 -52.
ΔE = 1×(-89) + 1×(-52) − 2×(-83) − 1×(-43) = 68 ± 4 kcal/mol

2 NaCl + CdI2 ⟶ 2 NaI + CdCl2
Formation energies (kcal/mol): NaCl -98.7; CdI2 -49.1; NaI -69.3; CdCl2 -94.2.
ΔE = 2×(-69.3) + 1×(-94.2) − 2×(-98.7) − 1×(-49.1) ≈ 14 ± 1.2 kcal/mol

K2O + 2 AgF ⟶ 2 KF + Ag2O
Formation energies (kcal/mol): K2O -83.7; AgF -48.8; KF -135.8; Ag2O -8.3.
ΔE = 2×(-135.8) + 1×(-8.3) − 1×(-83.7) − 2×(-48.8) ≈ -99 ± 3 kcal/mol

MgTe + SrS ⟶ MgS + SrTe
Formation energies (kcal/mol): MgTe -49.60; SrS -114.63; MgS -80.51; SrTe -93.24.
ΔE = 1×(-80.51) + 1×(-93.24) − 1×(-49.60) − 1×(-114.63) ≈ -10 ± 3 kcal/mol
*/

Answer:
Formation energies (kcal/mol): NaCl -98.7; CdI2 -49.1; NaI -69.3; CdCl2 -94.2.
ΔE = 2×(-69.3) + 1×(-94.2) − 2×(-98.7) − 1×(-49.1) ≈ 14 ± 1.2 kcal/mol

K2O + 2 AgF ⟶ 2 KF + Ag2O
Formation energies (kcal/mol): K2O -83.7; AgF -48.8; KF -135.8; Ag2O -8.3.
ΔE = 2×(-135.8) + 1×(-8.3) − 1×(-83.7) − 2×(-48.8) ≈ -99 ± 3 kcal/mol

MgTe + SrS ⟶ MgS + SrTe
Formation energies (kcal/mol): MgTe -49.60; SrS -114.63; MgS -80.51; SrTe -93.24.
ΔE = 1×(-80.51) + 1×(-93.24) − 1×(-49.60) − 1×(-114.63) ≈ -10 ± 3 kcal/mol